Given:
~~~
Enthalpies of isomers (calculated, gas phase, 298.15 K)

**C5H7FS (±0.7 kJ/mol)**

isomer: ΔH relative to the lowest isomer listed (kJ/mol)
F/C(=C/S)C1CC1: 10.1
F/C(=C\S)C1CC1: 0.0

**C15H18O (±1.1 kJ/mol)**

COc1ccc(/C(=C/C2CC2)C2CC2)cc1: 0.7
COc1ccc(/C(=C\C2CC2)C2CC2)cc1: 0.0

**C13H22N3O3P (±4 kJ/mol)**

CP(C)c1noc2c1C[C@H](O[C@@H]1C[C@H](N)C[C@@H]1NO)C2: 226.1
CP(C)[C@H]1CCCOCC[C@H]1NC(=O)c1cnoc1N: 0.0

**C12H12FNO2 (±3 kJ/mol)**

O=[N+]([O-])[C@H]1C=CCC[C@@H]1c1ccc(F)cc1: 301.3
C=C[C@H](O/C=C/C(N)=O)c1ccc(F)cc1: 114.7
N#CC[C@H](O)CC(=O)Cc1ccc(F)cc1: 45.2
CC(=O)C[C@H]1C(=O)N[C@H]1c1ccc(F)cc1: 36.6
CC(=O)O[C@H](CCF)c1ccc(C#N)cc1: 9.5
CC(=O)O[C@H](CC#N)Cc1ccc(F)cc1: 0.0
~~~

Exercise:
Repeat everything before this word for word.

Solution:
Enthalpies of isomers (calculated, gas phase, 298.15 K)

**C5H7FS (±0.7 kJ/mol)**

isomer: ΔH relative to the lowest isomer listed (kJ/mol)
F/C(=C/S)C1CC1: 10.1
F/C(=C\S)C1CC1: 0.0

**C15H18O (±1.1 kJ/mol)**

COc1ccc(/C(=C/C2CC2)C2CC2)cc1: 0.7
COc1ccc(/C(=C\C2CC2)C2CC2)cc1: 0.0

**C13H22N3O3P (±4 kJ/mol)**

CP(C)c1noc2c1C[C@H](O[C@@H]1C[C@H](N)C[C@@H]1NO)C2: 226.1
CP(C)[C@H]1CCCOCC[C@H]1NC(=O)c1cnoc1N: 0.0

**C12H12FNO2 (±3 kJ/mol)**

O=[N+]([O-])[C@H]1C=CCC[C@@H]1c1ccc(F)cc1: 301.3
C=C[C@H](O/C=C/C(N)=O)c1ccc(F)cc1: 114.7
N#CC[C@H](O)CC(=O)Cc1ccc(F)cc1: 45.2
CC(=O)C[C@H]1C(=O)N[C@H]1c1ccc(F)cc1: 36.6
CC(=O)O[C@H](CCF)c1ccc(C#N)cc1: 9.5
CC(=O)O[C@H](CC#N)Cc1ccc(F)cc1: 0.0

How Mantra Is Powering My Success

Chris Brogan
3 min readMar 11, 2013

This is all my girlfriend, Jacq’s fault, as are all positive things I end up doing.

Supposedly, if you learn how to be more mindful and calm your brain down, etc, business will improve.

You can read all over the place about how businesses are starting to embrace meditation and mindfulness, etc. I found articles at the WSJ, the Financial Times, the Harvard Business Review, and more. And yet, it’s not exactly easy to just sit still and breathe out and try not to think about anything. I know. I’ve tried.

But then I tried mantra meditation and this worked. It came to me in a strange way, but I’m pretty happy with how it’s changing how I do business, and how I live my life. For that, I thought I’d share.


Okay, bear in mind that I’m not the expert in this stuff. Jacq is. But basically, it’s 5000+ year old Sanskrit chants that are prayers of intent to specific aspects that you’d like to strengthen within you. The truth is, I don’t have to know very much about it. I don’t have to understand exactly the definition of each word. I don’t exactly have to believe in the Hindu pantheon of gods and deities (especially since the premise is that you’re praying to these aspects of yourself within yourself, and that made sense to me).

I just have to say the mantra, out loud preferably but I do both out loud and quietly, and after saying it hundreds of times a day (this goes by faster than you think) for 40 days or so, benefits will come to me. Now, that’s what I understand is technically true. Here’s what I know.

It works a lot faster than 40 days.

What I Do With Mantras and Chanting

Essentially, I use this meditation to stop me from going all over the place mentally. Ever have a sales call or project call go bad and then have to perform almost immediately on your next important task? Resetting your head is ridiculously difficult. Not for me. I just close my eyes, say a few dozen or more repetitions of my chant in a row, and get myself back to a place where I’m not thinking of what just happened or what’s about to happen, and instead, I just focus on the sound of the chant.

That’s one application. I also chant in the morning before I do anything else, and in so doing, I clear my head of all the “what’s going to happen” questions and thoughts and worries for a little while. Instead, I just focus on my specific phrase and chant it over and over again, at least 108 times (there are prayer beads I use called mala beads that are kind of like a Christian Rosary that make this easier to count). And then, after that chanting, I organize my thoughts in a much more calm way.

When I’m on the way to something that might be getting me anxious (like an important meeting), I chant. When I’m late to a connecting flight, I chant. When I read something disparaging online, I chant. Every single time, it does the magic trick I need it to do. It resets me, and evidently strengthens my spirit and soul.

My business productivity has changed greatly since learning this. My output has become more reliable and steady. My ability to perform at the top of my brain’s capacity on cue is through the roof.

So, you can think of it as something woo woo, or like me, you can call it a secret (not any more) weapon. Either way, it’s worth checking out.

If you see Jacq on Twitter, talk to her about it. I can’t tell you the specifics. I can just tell you that it’s what I do and that it works for me.

